It’s always best to learn from the mistakes of others, rather than your own. January 6th, 2021, provides just such an example. The massive pro-Trump rally at the Capitol quickly went off the rails, as we’ve seen from the chaotic footage. Yes, it appears that the rally-goers were initially peaceful until a systematic provocation by the police conjured a violent mob out of the protest. Many people were seriously injured, a few died, and other 1,000 attendees have had their lives ruined amid a four-year crusade to jail and/or bankrupt as many as possible by the Biden DOJ. Sure, it’s infuriating, and tragic, and many hope for a blanket pardon by Trump on day 1. I’m hoping for it. But the lesson to be learned is to NOT ATTEND RALLIES like this.
An individual is smart and intelligent, but a crowd is an entirely different animal. A crowd is irrational, easily spooked, and easily enraged. Turning a peaceful crowd into a violent mob is often as easy as flicking a switch. Evidence abounds of this phenomenon. A few flash bang grenades, a few cops shoving people indiscriminately to the ground, egging protestors to violence, and the mob erupts. This is what happened on J6. This is what our government wanted to happen, of course. The chaos of that day gave our government exactly what it wanted: the justification for hunting down Trump supporters, censoring their views online, and consigning their voice to the outer rim of discourse.
Were undercover agents embedded within the protesters? Of course. This is what governments do. There is something extremely stupid about joining a protest like this and then crying foul at the outcome.We should be outraged, and seek justice, but we must also recognize the thundering stupidity of trying to meet the government on its own turf, and believe that any other outcome than what transpired is possible.
The thing that governments fear most of all is free speech. Unfettered criticism by peaceful writers and speakers moves mountains, and is almost impossible to stamp out in a nation that enjoys the First Amendment. Speech is real power, mindless rallies are not. In fact, they are the opposite.
Never willingly join a mob of protestors. You could easily get caught up in the same thing that the J6er’s are now embroiled in. Be smart. Do the really tough thing, and learn to win over hearts and minds through persuasion.
What follows is simulation data that someone left in the text.
Crystal structures (computed, ±0.03 eV per atom)

Cs2CuSbBr6
Space group Fm-3m (No. 225), 40 atoms in the conventional cell
Cell: a = 10.827 Å
Cs ×8 at 0.7500 0.2500 0.7500; neighbours 12 Br at 3.83 Å
Cu ×4 at 0.5000 0.0000 0.5000; neighbours 6 Br at 2.64 Å
Sb ×4 at 0.5000 0.0000 0.0000; neighbours 6 Br at 2.78 Å
Br ×24 at 0.7566 0.0000 0.0000; neighbours 1 Cu at 2.64 Å, 1 Sb at 2.78 Å, 4 Cs at 3.83 Å
Volume 317.3 Å³ per formula unit, formation energy -12.25 eV per formula unit
Same arrangement of atoms: Sr2CrUO6, Ca2LaSbO6, Sr2CaWO6, NaSr2IO6

---

CsDyBr3
Space group P4/mbm (No. 127), 10 atoms in the conventional cell
Cell: a = 7.981 Å, c = 5.883 Å
Cs ×2 at 0.0000 0.5000 0.5000; neighbours 12 Br at 3.63–4.58 Å
Dy ×2 at 0.5000 0.5000 0.0000; neighbours 6 Br at 2.91–2.94 Å
Br ×2 at 0.5000 0.5000 0.5000; neighbours 2 Dy at 2.94 Å, 4 Cs at 3.99 Å
Br ×4 at 0.8116 0.3116 0.0000; neighbours 2 Dy at 2.91 Å, 4 Cs at 3.63–4.58 Å
Volume 187.4 Å³ per formula unit, formation energy -10.13 eV per formula unit
Same arrangement of atoms: LaMnO3

---

Cs3Er2Br9
Space group R-3c (No. 167), 84 atoms in the conventional cell
Cell: a = 13.434 Å, c = 19.057 Å
Cs ×18 at 0.6619 0.6619 0.2500; neighbours 12 Br at 3.81–3.94 Å
Er ×12 at 0.3333 0.6667 0.5178; neighbours 6 Br at 2.67–2.86 Å
Br ×18 at 0.4912 0.8245 0.9167; neighbours 2 Er at 2.86 Å, 4 Cs at 3.94 Å
Br ×36 at 0.3399 0.8469 0.0818; neighbours 1 Er at 2.67 Å, 4 Cs at 3.81–3.90 Å
Volume 496.4 Å³ per formula unit, formation energy -30.60 eV per formula unit
Same arrangement of atoms: Cs3Tl2Cl9, Cs3Sc2Cl9, Cs3In2Cl9, Sr3W2O9

---

CsErTa6Br18
Space group P-31c (No. 163), 52 atoms in the conventional cell
Cell: a = 9.620 Å, c = 18.010 Å
Cs ×2 at 0.6667 0.3333 0.2500; neighbours 12 Br at 3.90–3.99 Å
Er ×2 at 0.6667 0.3333 0.7500; neighbours 6 Br at 2.79 Å
Ta ×12 at 0.8474 0.8104 0.9345; neighbours 5 Br at 2.58–2.89 Å, 2 Ta at 2.89 Å
Br ×12 at 0.0804 0.4491 0.3389; neighbours 1 Er at 2.79 Å, 1 Ta at 2.89 Å, 1 Cs at 3.90 Å
Br ×12 at 0.5754 0.7210 0.9990; neighbours 2 Ta at 2.59 Å
Br ×12 at 0.2351 0.1906 0.3378; neighbours 2 Ta at 2.58 Å, 1 Cs at 3.99 Å
Volume 721.8 Å³ per formula unit, formation energy -33.74 eV per formula unit
Same arrangement of atoms: CsLaTa6Br18, CsTiNb6Cl18


CsEuBr3
Space group Pnma (No. 62), 20 atoms in the conventional cell
Cell: a = 8.376 Å, b = 11.649 Å, c = 8.027 Å
Cs ×4 at 0.4365 0.7500 0.5192; neighbours 9 Br at 3.60–4.53 Å
Eu ×4 at 0.5000 0.5000 0.0000; neighbours 6 Br at 2.98–3.00 Å
Br ×8 at 0.2013 0.5401 0.8026; neighbours 2 Eu at 2.99 Å, 3 Cs at 3.60–3.97 Å
Br ×4 at 0.4868 0.2500 0.9220; neighbours 2 Eu at 2.98 Å, 3 Cs at 3.60–4.53 Å
Volume 195.8 Å³ per formula unit, formation energy -11.44 eV per formula unit

CsBr2F
Space group P4/mmm (No. 123), 4 atoms in the conventional cell
Cell: a = 4.163 Å, c = 7.323 Å
Cs ×1 at 0.5000 0.5000 0.0000; neighbours 4 F at 2.94 Å, 8 Br at 3.86 Å
Br ×2 at 0.0000 0.0000 0.3410; neighbours 1 Br at 2.33 Å, 4 Cs at 3.86 Å
F ×1 at 0.0000 0.0000 0.0000; neighbours 4 Cs at 2.94 Å
Volume 126.9 Å³ per formula unit, formation energy -5.91 eV per formula unit

CsBrF6
Space group R-3 (No. 148), 24 atoms in the conventional cell
Cell: a = 7.783 Å, c = 7.905 Å
Cs ×3 at 0.0000 0.0000 0.5000; neighbours 12 F at 3.09–3.23 Å
Br ×3 at 0.3333 0.6667 0.6667; neighbours 6 F at 1.86 Å
F ×18 at 0.2812 0.4525 0.5285; neighbours 1 Br at 1.86 Å, 2 Cs at 3.09–3.23 Å
Volume 138.2 Å³ per formula unit, formation energy -11.47 eV per formula unit

Cs2XeBr4F28
Their hearts were in the right place for the most part, the J6ers. But many were terminal jagoffs, bringing their kids to the fray, their elderly parents, and then acting bewildered when violence broke out. Governments since the dawn of time love to see their critics amass like they did on J6. Understand that simple fact, and don’t be stupid.